[Material]
# Conformers, computed (isolated molecules, atoms numbered as in the SMILES, hydrogens last, ±0.4 kJ/mol)

## CN[C@@H]1CCC[C@H]2CC[C@@H](C(C)(C)C)[C@@H]2CC1

{"conformer": "1", "shape": "C1-N2-C3-C4 -161°; C9-C10-C11-C12 175°", "delta_e_kj_per_mol": 0.00}
{"conformer": "2", "shape": "C1-N2-C3-C4 -71°; C9-C10-C11-C12 -67°", "delta_e_kj_per_mol": 3.23}
{"conformer": "3", "shape": "C1-N2-C3-C4 -62°; C9-C10-C11-C12 -65°", "delta_e_kj_per_mol": 3.96}
{"conformer": "4", "shape": "C1-N2-C3-C4 -64°; C9-C10-C11-C12 54°", "delta_e_kj_per_mol": 4.86}
{"conformer": "5", "shape": "C1-N2-C3-C4 -164°; C9-C10-C11-C12 175°", "delta_e_kj_per_mol": 6.30}

## CO[C@@H]1Cc2nccnc2[C@@H](OC[C@@H]2CCCCN2)C1

{"conformer": "1", "shape": "C1-O2-C3-C4 -72°; C10-C11-O12-C13 -156°; C11-O12-C13-C14 178°; O12-C13-C14-C15 60°; C13 on C14 axial", "delta_e_kj_per_mol": 0.00}
{"conformer": "2", "shape": "C1-O2-C3-C4 -71°; C10-C11-O12-C13 -75°; C11-O12-C13-C14 180°; O12-C13-C14-C15 60°", "delta_e_kj_per_mol": 6.77}
{"conformer": "3", "shape": "C1-O2-C3-C4 -159°; C10-C11-O12-C13 -81°; C11-O12-C13-C14 -90°; O12-C13-C14-C15 -57°; C13 on C14 equatorial", "delta_e_kj_per_mol": 7.27}
{"conformer": "4", "shape": "C1-O2-C3-C4 -71°; C10-C11-O12-C13 -75°; C11-O12-C13-C14 -165°; O12-C13-C14-C15 -178°", "delta_e_kj_per_mol": 8.04}
{"conformer": "5", "shape": "C1-O2-C3-C4 -161°; C10-C11-O12-C13 -130°; C11-O12-C13-C14 77°; O12-C13-C14-C15 177°", "delta_e_kj_per_mol": 10.88}

## CO[C@@H]1Cc2nccnc2[C@@H](OC[C@H]2CCCCN2)C1

{"conformer": "1", "shape": "C1-O2-C3-C4 -69°; C10-C11-O12-C13 -145°; C11-O12-C13-C14 110°; O12-C13-C14-C15 -179°; C13 on C14 equatorial; hydrogen bond N19-H···N9 2.23 Å", "delta_e_kj_per_mol": 0.00}
{"conformer": "2", "shape": "C1-O2-C3-C4 -77°; C10-C11-O12-C13 -94°; C11-O12-C13-C14 178°; O12-C13-C14-C15 177°; C13 on C14 axial", "delta_e_kj_per_mol": 7.11}
{"conformer": "3", "shape": "C1-O2-C3-C4 -173°; C10-C11-O12-C13 -137°; C11-O12-C13-C14 92°; O12-C13-C14-C15 -75°; C13 on C14 equatorial", "delta_e_kj_per_mol": 10.81}
{"conformer": "4", "shape": "C1-O2-C3-C4 -67°; C10-C11-O12-C13 -76°; C11-O12-C13-C14 -45°; O12-C13-C14-C15 -174°; C13 on C14 equatorial", "delta_e_kj_per_mol": 14.57}
{"conformer": "5", "shape": "C1-O2-C3-C4 -173°; C10-C11-O12-C13 -92°; C11-O12-C13-C14 176°; O12-C13-C14-C15 171°; C13 on C14 equatorial", "delta_e_kj_per_mol": 17.07}

* * *

**Conformers (calculated, gas phase, atoms numbered as in the SMILES, hydrogens last, machine-learned potential, ±0.1 kcal/mol)**

CC(=O)c1nnn(C(=O)c2cccnn2)c1C(=O)Oc1c[nH]cn1

conformer: shape, relative energy (kcal/mol)
- 1: C1-C2-C4-N5 24°; N6-N7-C8-O9 39°; N7-C8-C10-C11 -168°; N7-C16-C17-O18 -144°; C16-C17-O19-C20 -169°, 0.00
- 2: C1-C2-C4-N5 24°; N6-N7-C8-O9 38°; N7-C8-C10-C11 -168°; N7-C16-C17-O18 38°; C16-C17-O19-C20 -179°, 0.85
- 3: C1-C2-C4-N5 9°; N6-N7-C8-O9 -151°; N7-C8-C10-C11 -145°; N7-C16-C17-O18 65°; C16-C17-O19-C20 -177°, 1.76
- 4: C1-C2-C4-N5 10°; N6-N7-C8-O9 -151°; N7-C8-C10-C11 -147°; N7-C16-C17-O18 -115°; C16-C17-O19-C20 -178°, 2.06

Cc1ccc([C@H](N)CC(=O)O)cc1

- 1: C4-C5-C6-N7 -139°; C5-C6-N7-H20 171°; C5-C6-C8-C9 -175°; C6-C8-C9-O10 4°; C8-C9-O11-H24 -180°, 0.00
- 2: C4-C5-C6-N7 -118°; C5-C6-N7-H20 64°; C5-C6-C8-C9 -171°; C6-C8-C9-O10 145°; C8-C9-O11-H24 2°; hydrogen bond O11-H···N7 1.78 Å, 0.70
- 3: C4-C5-C6-N7 31°; C5-C6-N7-H20 163°; C5-C6-C8-C9 61°; C6-C8-C9-O10 -140°; C8-C9-O11-H24 -7°; hydrogen bond O11-H···N7 1.80 Å, 1.20

[Request]
How many lines before this contain "C6-C8-C9-O10"?

[Reply]
3

Thursday's 5 Minute Retreat (4 of 5)

Lay down your stones

Ed Cyzewski invited me to carrying on with his 5 minute Retreat series this week. Today is day 4 of 5. I hope you find this brief exercise a way to create a bit of time and space in your day to refocus and reenergize. May God bless you.

This retreat would be best to do if you have a stone or brick handy. If it’s not easy to search for one outside, find something else, that feels weighty in your hand, like a paper weight, book, full water bottle, etc. Yes, I realize that sounds weird. Indulge me for a few minutes, k?

Before we start, please take a few steps to
prepare yourself to take a short rejuvenating break to refreshen your day and your spirit. Together we will gain new perspective. So, please eliminate potential distractions nearby. (Silence your phone, computer, shut your door, etc.)

Here we go!

Hold your stone or object in your hand.

Close your eyes and take a few deep, slow breaths. (Be aware of where you are. “Be where you are.” That is, push the chatter of your mind aside, purposefully, for this short and set amount of time.)

Now as you gain awareness of yourself in the spot where you are, be very aware of the weight of the object in your hand. Concentrate on that sensation for a bit. With your eyes closed, notice its bulk, size, “weightiness”, and stay with that for about 60 seconds. (That will feel like a LONG time. But, please do hang in there, friends!)

Now think of the things weighing you down in your day this week. Everybody has something. Do you have conflict in a relationship, too much to do, deadlines, struggles, car trouble, illness, loneliness, frustration? What is bothering you RIGHT NOW?

Think about how those things in your life really do feel like a weight resting on top of you. They are pushing you down. They feel heavy.

Now, feel the weight of the stone or object in your hand, and make the conscious association, of what weights you down with this weighted symbol of it that you are holding.

Feel their weight, and recognize that you want to be free of it. You want new strength and relief. You want to claim that release.

Talk to God briefly about your particular struggle/s, all while clutching your stone or object.

If you can say this next bit out loud, I recommend it. If that will be too awkward because of your surroundings, try to repeat this a few times in your mind:

God, I am laying my weight down. Take it from me. I willingly lay it down for you to pick up.

(Repeating this for your ownership of this act will help you a lot.)

Now set down your weight. Release it. Lay it down, with purpose. (If you are outside, you may want to throw it down, or put it in a trash can. Or, maybe that’s just me. OH! And watch out for glass. It can sneak up on you, just as you let your stone fly.)

NOW–Feel the weight lift. It’s GONE.

Breathe deeply.

Now walk away.

And thank God.

Thanks for coming along today, and daring to experience life a bit differently. I hope this is helpful to you in a special way. I’d love to hear about your experience, if you’d like to share it here.

(Change the channel or take a walk?) "The Show About Me" (part 2)

One of the most common responses people have when they get fed up with the re-runs of living their own small show is that they try to flip to a different channel. That is, they somehow realize a kind of radical change in life is necessary, so they try to re-make themselves.

Perhaps they start a new relationship, change careers, adopt a baby, buy a vehicle or expensive toy, go back to school, get plastic surgery, switch churches, move away, or in some way try to live out a better story. You’ve probably tried it, I know I have.

Maybe a person gets into religion, or he gets away from it. Maybe they start to need anti-depressants or anti-anxeity medication. Some abuse substances or live more dangerously. Something just seems wrong–and one tries to fix it.

Plenty of the time, these efforts do bring some distraction and change, and therefore a certain kind of freedom or renewal is felt (at least for a bit); but down deep, nothing important has changed at all. After a little while, the person still feels frustrated or undone. (Or something else unpleasant.) The channel may have changed, but what is lived out is just a Spin-off of “The Show About Me”. Sadly, very few fully realize that their perceptive, and how they live out reality, is fairly the same even after a massive change. The same troubles will assail them, in some way. However, the baggage gets heavier.

Our Creator is the true center of the Show (not us). The Supreme Being is irresistibly calling out, wooing us, and our thirst deepens.

It’s a fact that when a person is too dehydrated they may actually stop craving what they truly need-water/hydration and replenishment of nutrients. They may feel tired, ill, hungry, or numb, instead of thirsty. In an ironic twist, the person doesn’t desire what will make them healthy again. It’s a perilous situation. Without help, people die this way.

This kind of confusion happens spiritually too. Often, in fact. A common (household) term often used for what turns out to be a spiritual problem like this is most often called a “midlife crisis” or sometimes an “identity crisis.” It’s common for people to get a point where they need to “find themselves,” or re-define themselves, sometimes multiple times throughout one’s life. This “want to” to change is healthy, though many times misread. An identity shift like this may happen once or several times in one’s life where a person tries hard to better one’s circumstances, and find relief.

If you haven’t enter a stage like this yourself, I’m sure you can think of someone who has. For instance, in the last 18 months seven marriages at our church have spun out of control or failed. I believe a misunderstanding of this spiritual opportunity is a big reason why.

What must happen to be truly free, and on a full path to growth? Something more like a walk has to happen rather than a small show we create. A walk with God and changing one’s perspective to surrender to God and “his” Big Show (the authentic one “Reality”) is a path few take, or attempt for all that long. It just isn’t a simple or smooth road. It is a mysterious, sometimes troubling one, where the answers are rarely simple or pat. This is the path of faith (believing in what you can’t see, but still know is quite real). Sometimes changing the channel, multiple times, seems like the only sensible thing to do. The negative part is that we only get more of the same when we do that. It’s still our story we want to control, and our story stays small and frustrating.

As many who have done the enormous personal work to recover from drugs or alcohol can attest, one usually has to hit “rock bottom,” (or be fully ready), before surrender to a new, and bigger Show occurs (a life centered in God’s Reality). It all starts by doing something very rare and counter-intuitive. It’s something we all fear: Losing control and Humbly yielding to the Higher Power, and admitting that without grace, and true dependence on God and others, a better way cannot be possible. Perhaps the scripture comes to mind, …”if you try to save your life, you’ll lose it. But if you lose your life (yourself) for my sake, you will find it…”

In contrast, we wish to be self-made.… yet, only a small show about “me” is self-made. Transformation, growth, and sturdy happiness (joy) comes instead through the bravery of surrender to the greater Reality, and taking the more treacherous but rewarding path that comes with this decision.

In part III installment on this topic, I’ll mention some things that happen once this pivotal choice is made. A person’s attitude and outlook change; and how one orders one’s life undergoes critical and unavoidable development with radical shifts in thinking, acting, and relating to others–for the better! We’re talking here about spiritual formation.

I’ll describe that a bit more, soon, in part III. Check back in the next few days and see.

This is a lot to chew on, especially if this is a new concept, and you’ve never encountered these ideas before. Some people call it “being born again”…. and in a real sense, a new life starts for the person who is ready: A whole new life begins.

…to be continued…

Reflections questions:

Have I been living my own small story?

Have I longed for a richer life, but have really only being encountering re-runs or spin offs of a short-changed Show?

What is stopping me from walking a new life?

What are your responses, insights, or thoughts on this topic?

Meditation to Contemplation – Kataphatic to Apophatic Prayer

Prayer Exercise

(a.k.a The 3 x in 7 days invitational)

First, a bit about Meditation-

Meditation: In prayer-

The half-way house between thinking and contemplating.

(Worship) Meditation is Recollection (a re-gathering):

No more and no less than the subjection of the attention to the control of the will. –Evelyn Underhill

Read her book “Practical Mysticism: A Little Book for Normal People” –free here:

Book Cover: "Practical Mysticism: A Little Book for Normal People," 1914

From Meditation one may move to a stage of Contemplation.

The two contemplative purifications at work:

The purification of sense, and the purification of will.

For millennia, fire has symbolized the Spirit of God.

If your prayer time has lost some of its richness, please enjoy this prayer exercise:

Meditation Prayer Exercise (7-20 min)

(Please note: It may take several, or many times of disciplined meditation, (as a spiritual practice), to move into a more contemplative prayer experience or mindset. I challenge you to have the courage to keep at it.)

1. Read through this exercise the whole way. (You will likely need to refer back to it during your meditation time, as well.)

2. Light a candle to represent the Spirit of  God.

2. Slowly Read and Reflect on a portion of Scripture, or the following poem:

All our knowledge, sense, and sight,
Lie in deepest darkness shrouded.
Til Thy Spirit brake our night,
With the beams of truth unclouded.

Beginning this time of prayer and worship:

First, surrender to the influence of the Object of your meditation, [in this case, through the vehicle/aid of the poem words, visual aid (candle), plus symbolism (flame = Spirit)]. Surrender to The Divine exhibition of unexpected meaning, beauty, and power. Pray on these things.

Focal Point:

Not if, but when, your thoughts wander, or your attention wanes, bring your internal, (and external) gaze back to the flame of the candle before you. The chatter of your mind will be ceaseless at first. Refocus. Recall what the flame symbolizes, and the goodness of God, (Trinity-Creator, Savior, Spirit). Center, again, your awareness on the Object of your worship (God), in thanksgiving and grace.

As you continue to meditate: See your self distinctly from the Other, and, in time, transition to observing your connectedness; Move from a “multiplicity to a unity”.

Once you have been vested in the experience of meditation for a time:

You may notice how your efforts of trying to focus and worship God, may adjust to a resting or receiving from God, in silence of the mind, and spirit. In this case, there is no effort on your part, but a loving dispensing, from God, into your heart and mind.

Enter and enjoy this time as though receiving an inpouring of God’s love, healing, and grace.

This contemplative stage of prayer cannot be forced, and for some, it is a difficult experience to come by. If you never approach this stage during your exercise, the discipline of prayer and meditation, done routinely, can aid in the apprehension of this mysterious reversal called contemplation. This is the stage where praying/thinking, moves to determined focus, which may transform into surrendered contemplation–which is a nourishing and awing spiritual communion with God.

Thank you for reading.

Please share your thoughts.

(If you tried this exercise, now or in the future, please mention that here, as well.)

Thank you.

(reader response) Doing what you don't want to do



Here is a response from Veronica:

I’m glad to come to your site, and start thinking more seriously about my own spiritual growth. I want to keep it in the front of my mind. Well, I guess you could say, I want to “make the main thing the Main Thing.” Wasn’t that a catch phrase once?  I get together with a friend to pray, and keep accountable spiritually. Last week we started talking about having trouble with doing the things we are trying so hard not to do. Really, it’s like how Paul says it in Romans-

Romans 7:19 “I want to do what is good, but I don’t. I don’t want to do what is wrong, but I do it anyway.”

For me, it’s pride. As I start to work on it, I basically get puffed up as I feel I have a handle on it. I catch myself in false modesty with others too. So, really it’s a step backwards. I’m doing what I don’t want to do.

For my friend, she says she struggles with keeping on a good face for show, or pretense. She feels like a fake. She says the more she tries to not put up a front, the more she feels that is exactly what is happening. She is even more conscious of herself, and in the end is more phony. Maybe it has to do with self absorption. Do other people feel this way? Do you have any suggestions? 

Thanks for allowing me to post this Veronica. I can’t say with 100% certainty, but I think what you reveal is quite a common situation. And perhaps you’re right. We might be worse off as we focus on our problem (as you say, self-absorption) rather than pour our adoration into God, follow him, and really turn to him and trust him to make us more like him. Doing what we don’t want to do proves our desperate need for total dependency on God. The more we struggle to do better, the more we’ll find we come up short. I believe relinquishing our control of our own sanctification process (the development of our godly character) is something that is necessary to have freedom, enjoy God’s love, and progress toward the likeness of our Redeemer. It isn’t something we can ever manage, or do well our selves. For me, it is a continual surrendering/yielding process where I humble my will, and heart to God, and give God the timetable for my character restoration, as I recommit to participate fully in his process. (It has to be continual, because I don’t do well for very long!)

Anybody else have suggestions for Veronica?